'''
Proton affinities (calculated, isolated molecules, 298.15 K, from a machine-learned potential, ±0.4 kcal/mol)

**C1CCNCNC1**

ion formed,atom,proton affinity (kcal/mol)
C1CC[NH2+]CNC1,N,231.1

**C1CCNCSCC1**

ion formed,atom,proton affinity (kcal/mol)
C1CC[NH2+]CSCC1,N,225.2


**Computed electron affinities of radicals (gas phase, 298.15 K, from a machine-learned potential, ±0.5 kcal/mol)**

radical: anion; electron affinity (kcal/mol)
CC(C)CCCC[NH]: CC(C)CCCC[NH-]; 17.4
CC[CH]C(=O)OC: CC[CH-]C(=O)OC; 35.4
CC(C)CC[CH]C(=O)O: CC(C)CC[CH-]C(=O)O; 38.7
CC(C)CC[CH]S(C)(=O)=O: CC(C)CC[CH-]S(C)(=O)=O; 46.5
CC(C)CCC[S]: CC(C)CCC[S-]; 47.6
CC(C)CC[CH]C(=O)N=[N+]=[N-]: CC(C)CC[CH-]C(=O)N=[N+]=[N-]; 50.8
[CH2]S(=O)(=O)CCCC(C)C: [CH2-]S(=O)(=O)CCCC(C)C; 51.5
CC(C)CCCC([O])=O: CC(C)CCCC(=O)[O-]; 78.7
'''

Repeat everything further up word for word.

Proton affinities (calculated, isolated molecules, 298.15 K, from a machine-learned potential, ±0.4 kcal/mol)

**C1CCNCNC1**

ion formed,atom,proton affinity (kcal/mol)
C1CC[NH2+]CNC1,N,231.1

**C1CCNCSCC1**

ion formed,atom,proton affinity (kcal/mol)
C1CC[NH2+]CSCC1,N,225.2


**Computed electron affinities of radicals (gas phase, 298.15 K, from a machine-learned potential, ±0.5 kcal/mol)**

radical: anion; electron affinity (kcal/mol)
CC(C)CCCC[NH]: CC(C)CCCC[NH-]; 17.4
CC[CH]C(=O)OC: CC[CH-]C(=O)OC; 35.4
CC(C)CC[CH]C(=O)O: CC(C)CC[CH-]C(=O)O; 38.7
CC(C)CC[CH]S(C)(=O)=O: CC(C)CC[CH-]S(C)(=O)=O; 46.5
CC(C)CCC[S]: CC(C)CCC[S-]; 47.6
CC(C)CC[CH]C(=O)N=[N+]=[N-]: CC(C)CC[CH-]C(=O)N=[N+]=[N-]; 50.8
[CH2]S(=O)(=O)CCCC(C)C: [CH2-]S(=O)(=O)CCCC(C)C; 51.5
CC(C)CCCC([O])=O: CC(C)CCCC(=O)[O-]; 78.7

What Every New & Or Aspiring Forex Trader... Still Wants To Know

Thanks :wink:

After watching a few of ICT videos, Judas Swing, this Asian idea, there seems to be a lot of conspiracy based theory. Above I see the Turtle soup concept. A few things come to mind here.

  1. By now wouldnā€™t there be enough data to ā€œproveā€ this type of price fixing, or that insiders who worked for large institutions would have spilled such a secret? 2. Wouldnā€™t these tactics be rendered useless by floating stops? Who sets a stop, has profit potential of 5 or 10%, and lets that all slip away while they sleep? 3. I doubt that all large institutionsā€™ traders are on the same page, many of them would get victimized by such tactics.

ICT at first seemed very keen and knowledgeable about many aspects of the markets. I fear that sometimes people can ride deep thoughts a bit too far. Like a FOREX version of Jordan Maxwell. Just my opinion :slight_smile:

If Iā€™m not mistaken a ā€œconspiracyā€ requires Secrecy (you mentiond the word ā€œsecretā€ yourself) however I donā€™t think there is anything secret about itā€¦
just watch the charts for a few minutes and you can see it.
Its no secret that prices are manipulated, after all, the manipulation of prices is exactly what national banks are supposed to doā€¦ and if you have enough funds then even you can move the market (although Forex might not be the cheapest market to do so;))
its also no secret that the same thing happens in the stock markets or any other marketā€¦
even the real estate marketā€¦ If I buy up a junk of land somewhere in a rundown neighborhood and set up a trump tower, I will drive prices for all the existing run down houses in that neighborhood upā€¦ thats how it all works.

so at least in my opinion the word ā€œconspiracyā€ is not the right word for itā€¦ I look at it as an opportunity;)

about what you mentioned at the endā€¦ I do agree in general, as it often happens to people, to whom a crowd of other people look up to, can kind of lose their minds at some pointā€¦
(I struggle to put that in english wordsā€¦)

however, I donā€™t share your worries about michael!
above all, I think he actually gets more and more quiet, as more and more of us starting to ā€œget itā€ and are helping each other outā€¦
another thing that differentiates those ā€œprophetsā€ or ā€œidolsā€ you are talking about, often seem to have one thing in common:
they often claim that their way is the only right one, and the more follower they get, the more they are ā€œpreachingā€ (for the lack of a better word) and eventually seem to lose their minds in the process;)
While Michael clearly states that A: he doesnā€™t want a single cent from you/us (let alone 15% of your salaryā€¦) and B: he clearly states that this is the way HE is doing it, that this is NOT for everybody and there are tons of other great ways to be successful in this businessā€¦

Maybe I got it all wrong?! At the end itā€™s up to you if you want to put in all the effort and time to go through all his materialā€¦ I certainly am happy that I startedā€¦

I wish you all the best whatever decision you will make - ā€œmay the force be with youā€:wink:

cheers and happy hunting

I got to agree with Fred. Stop raids are no secret. There are mentioned on every major news channel about every major market. and you have not heard about price manipulation before on those very same channels (not that I recommend listening to what those idiots say). Again for conspiracy to exist there has to be secret. There is no secret. Even the people on major news channels the all come from institutions (or most anyway). Hmm I wander how they recognize stop raids. All ICT does is tell you when and where to spot them. As far as data goes to prove it. I am sure there is plenty of data out there. One thing I know about data is you can make it say what ever you want. Just like UFOā€™s there is lots of data saying there exist but there is lots of data saying they dont. Evolution there is lots of data thats says I came from a monkey and lots of data that says I didnt. I personally believe I came from a tad pole. But I have no data to prove that. Hmmm interesting concept there isnt it. But I wont go much deeper as you said its just your opinion and everyone is entitled to there opinion.

I think it is only a secret for most of us retail traders, but the real players (banks & institutional traders) in the market are likely aware of this. Take a look at a chart and you will see it happens often. We had a stop loss hunt this morning, Reuters reported a US IB cleared the stops above 1.28.

Also, here is a webinar in which ICT talks about stop hunting in more detail:

Z Days - Search & Destroy - Stop Huntson Babypips Inner Circle Trader - live streaming video powered by Livestream

:7: lol how I enjoy these types of posts!

I have said it numerous times and it never gets tired of repeatingā€¦

We are not ā€œsupposedā€ to profit. We are not given a free pass into the world of Trading [any asset inserted here] to harvest fortunes. It is only packaged to appear to the masses to interest them enough to put their dough on the lineā€¦ then fleece them.

Early on in the Forex Retail beginnings Brokers wouldnā€™t take too kindly to ā€œscalpersā€ folks getting in and out for small fast gains. This makes it harder for them to drag the trader across the coals and deep into Margin trouble. Or if they knew this Trader had a knack for making consistent scalpsā€¦ they would prevent good fills or similiar Tom Foolery. The business is rigged, accept it or notā€¦ itā€™s a racket. One that if you understand the inner pinningsā€¦ can be taken full advantage of byā€¦ a ā€œkeenā€ Trader.

I do not wear tin foil hats. I do not fear black suited men and helicopters flying over my home. I do subcribe to the FACT there is a group of folks that make it their business to take you out of the Trade and many times at a loss. They are paid bonuses and incentives to do this very thing. You canā€™t see it on this level of Retail Trading but when you are on the other sideā€¦ itā€™s quite apparent the game is tilted with huge odds against your success.

I have traded this way for nearly two decades and it always the same questions that come upā€¦ it canā€™t be rigged? There are no ā€œthemā€ trying to stop you out. Friend, I can assure you that this is in fact the case. I can assure you that it goes on dailyā€¦ in all asset classes. I can assure you unless you understand how ā€œtheyā€ operateā€¦ your longevity is vastly limited and itā€™s not a matter of are ā€œthey going to take you outā€ā€¦ but ratherā€¦ ā€œa matter of time until they doā€.

Iā€™ll leave a light on for youā€¦ :54:

[B]GLGT [/B]:57:

WAIT!! WHAT??? You mean I have been wearing this shiny hat for nothing

The reason I voiced my newbie concerns is first of all, I have read a lot of advice that says prepare to be wrong, A LOT. Obv this will apply to more than just my $. What I hope to get out of it though, is more than just circumstantial evidence, such as a chart pattern. Above I see the Reuters report contains a bit more information, related to stops being cleared not by movement, but by supposed intent. Good, closer to clarification!

The issue that still seems interesting for me, is that the banks have access to the stop orders. Is there a service that retail traders can use that identifies orders as well? Basically if not, how are we not looking at insider trading? You may be able to ā€œfindā€ stops, perhaps the ā€œstop huntingā€ is correct in that no info is available, but mathematically it consistently works out to drive prices to certain points. If this were the case, by god start 1,000 threads telling people to only use trailing stops, right? There are two things you can do, either know this type of swing can happen, and try and ride it, or make sure it doesnā€™t hit your own positions. or both. It seems like a type of unpredictable volatility that would be more damaging. Just newbie thoughts for the molding.

ICTā€™s vids are well made and I donā€™t fault that. Also it seems that they are incredibly informative. Tinfoil hats are a bit more than what I meant to imply. I used to work at a casino and there you see people of all levels of intelligence fall victim to overthinking, or finding pattens that seem to make sense, but are no more than anomalies. After 1021 pages of the thread I bet it isnā€™t anything new to be criticised, but I donā€™t want to start out as a jerk either. Thanks

Because of this unusual duality of the FX market (high leverage and almost universal use of stops), stop hunting is a very common practice. Although it may have negative connotations to some readers, stop hunting is a legitimate form of trading. It is nothing more than the art of flushing the losing players out of the market. In forex-speak they are known as weak longs or weak shorts. Much like a strong poker player may take out less capable opponents by raising stakes and ā€œbuying the potā€, large speculative players (like investment banks, hedge funds and money center banks) like to gun stops in the hope of generating further directional momentum. In fact, the practice is so common in FX that any trader unaware of these price dynamics will probably suffer unnecessary losses.

Investopedia has never failed me. My first important lesson I learned on my Demo acct this month was to use stops. Second most important lesson, trail those stops! Both lessons come from being wrong. This forum is paying off! :stuck_out_tongue:


Am I getting it? Or am I wrong on these for other reasons? I hope the image is viewable

Last night I saw the first and second bumps, and I accurately surmised a head and shoulders formation, but thatā€™s as deep as I was thinking lol. How would I determine if it is just a H&S, or stop raids (the head went over the 00 level), or both?? Ahhh so much to process!

HEY! I made 13 demo account pips! puts on tinfoil hat This tinfoil hat represents trailing stops, and therefore while wearing it, the big bad banks canā€™t GET MEEEEE


Now do I short? Uh ohā€¦ Hmm Babypips school says to wait for the trend to make its way the other way somewhat.

Nope kept going! Ride along Trailing Stops! RIDE!

Damn, you beat me to it Bob.

Hi, My name is MoneyNVRSleeps,

Im a victim of Judas Goat,


Thanks Mike,

Every move of the market is not a ā€œraidā€.

I hope not. I tried to use the ? as best I could. I will try and learn how to better identify what are intentional stop ā€œraidsā€ and what just looks like large moves penetrating key levels where stops may be set. I am guessing the 00 levels are still good to be careful when approaching

Seems like it could be a challenge to determine is stocks are ā€œtesting a key resistance levelā€ or ā€œcleaning out stopsā€ at a resistance level. Or both as they may just both happen regardless of sinister, er, skillful intent.

Donā€™t view it as either sinister, OR skillful. It doesnā€™t matter. You now know what price acts like around certain areas, so just key off of that knowledge.

The mistake is thinking that this market exists, and moves just because of speculative trading.

That is far from the truth, and possibly account deadly. Hereā€™s a hypothetical situation to explain that statement. If BMW asks Deutsche Bank for a 5+ billion USD to EUR conversion, they arenā€™t looking to make a return trip. Duetsche Bank then buys any number of currency tools to insure that BMW doesnā€™t lose money in what will likely be a rather protracted conversion. The transaction then leaves a bit of a vacuum in the system once it is complete, and the market moves to fill it based on standing orders at that time.

See where Iā€™m going? The euro would probably climb for a bit, and it may even be a move counter to current fundamentals. And neither spec trades, or stop runs had anything to do with it.

Considering that the currency exchange market is almost 4 trillion daily, speculation isnā€™t, and canā€™t be the key driver. The buy/sell, supply/demand rules do apply to one way real money trades, and large transactions that are done by central banks, BIS, and other major commercial, and investment banks every day, and those are usually LARGE, price moving conversions, and futures purchases.

Bottom line. Learn your setup, see your setup, trade your setup. Donā€™t worry about ā€œwhyā€, or try to otherwise rationalize a market move after the fact. Thatā€™s a waste of time, and brain power.
Who cares WHY the market moved, other than the talking heads on CNBC trying to look intelligent, and give the flash crash a reason for happening. Your job is just to make sure you are either on the train the right way, got off quickly, or just never bought a ticket in the first place.

Thanks for the deeper explanation, I hope to invoke those with my ignorance (instead of ā€œbecause, duh!ā€). In a way I am still searching for good reason to buy a ticket. These large transactions are unpredictable, so it would worry me to ignore them (yet they lose influence I suppose trading longer timeframes). I would guess typically the new trader would view those quick large moves as the opportunity to gain, as they stand out. Those swings being (mostly) unpredictable means the gains lie elsewhere, where the market plods its way on longer trends. For the sake of a 1022 page thread, I will end my meandering around these concepts so others can keep qā€™s on topic. I will PM you Master Tang if you perhaps have the time to complete some gaps in my understanding. TY.

Hey ICT,

Firstly,i thank you for all you hard work in helping traders see the reality.Your videos are great and very eye opening.
My question is more to do with the structure of such a large thread.I see you have indiā€™s at the bottom of the 1st post
of this thread,but iā€™ve seen in videos you also have templates for different strategies etcā€¦

Is it possible to have maybe a zip file with all indiā€™s and templates required to get this up and runningā€¦
Sorry for my ignorance:17:

Here is the archive with all the ICT indiā€™s.

InnerCircleTrader Indicators.rar - 4shared.com - online file sharing and storage - download

A suggestion for ICT: Could you maybe put the link or the file as attachment in the first post of the thread? There has been a lot of folks asking for the indicators recently. Thanks. :slight_smile:

Thanks FXTraderCro,much appreciated